Astronomy and Astrophysics Abstracts

Book Description

Astronomy and Astrophysics Abstracts, which has appeared in semi-annual volumes since 1969, is devoted to the recording, summarizing and indexing of astronomical publications throughout the world. It is prepared under the auspices of the International Astronomical Union (according to a resolution adopted at the 14th General Assembly in 1970). Astronomy and Astrophysics Abstracts aims to present a comprehensive documenta tion of literature in all fields of astronomy and astrophysics. Every effort will be made to ensure that the average time interval between the date of receipt of the original literature and publication of the abstracts will not exceed eight months. This time interval is near to that achieved by monthly abstracting journals, compared to which our system of accumu lating abstracts for about six months offers the advantage of greater convenience for the user. Volume 31 contains literature published in 1982 and received before July 15, 1982; some older literature which was received late and which is not recorded in earlier volumes is also included. We acknowledge with thanks contributions to this volume by Dr. J. Bouska, Prague, who surveyed journals and publications in Czech and supplied us with abstracts in English .

Multiwavelength Studies of Dust Associated with Galactic HII Regions

Book Description

The first part of this thesis describes the construction of a high resolution (~1') atlas of mid-infrared emission along part of the Galactic plane using Infrared Astronomical Satellite (IRAS) data processed using the HIRES algorithm. This emission generally arises from the smallest dust components in the interstellar medium (ISM) and is bright near HII regions due to the enhanced radiation field. The atlas (MIGA: Mid-Infrared Galaxy Atlas) has been combined with radio and far-infrared data as part of the Canadian Galactic Plane Survey. The remainder of the thesis presents the results of multiwavelength studies using MIGA. An accurate study of dust associated with HII regions requires a careful study of all of the components of an HII region and the surrounding ISM. A comparative study of the mid-infrared and radio continuum morphology of HII regions is presented. Understanding of this morphology is critical for the calculation of infrared fluxes and for the accurate association of infrared emission with a given HII region. Infrared ratio maps are a useful tool to study the properties of interstellar dust, but the construction of these maps is a non-trivial task with HIRES data. A new technique to construct these maps has been developed and is evaluated. For many HII regions of small angular extent the only available measurements are the global infrared luminosity and radio flux. An investigation was made of how much information about the structure of the HII region can be obtained from an analysis of these quantities. Accurate knowledge of the stellar content of an HII region is vital for the quantitative study of dust around HII regions. A new O-star spectral classification line ratio for heavily reddened OB stars has been developed. The HII region KR 140 is the subject of a multiwavelength study. KR 140 appears to be a region of spontaneous massive star formation. Submillimetre observations reveal complementary information about the dust, molecular cores, and possible protostars. Finally, infrared colour variations within molecular material surrounding the W5 HII region are investigated and ideas for further projects are presented.

The Light Element Abundances

Book Description

This is the first volume of a series on a regular up-to-date coverage of important developments in astronomy and astrophysics jointly published by ESO and Springer-Verlag. Here the reader finds a thorough review of the abundances of the elements up to Boron. Special emphasis is laid on primordial abundances of interest to cosmologists in particular, and on stellar production or destruction respectively. The articles written for researchers and graduate students cover theory and most recent data from telescope observations.

Unrelated to the page above, simulation data:
~~~
## Relaxed crystal structures (computed, ±0.05 eV per atom)

### RbB5H5
Space group P2_1/c (No. 14), 88 atoms in the conventional cell
Cell: a = 7.193 Å, b = 11.072 Å, c = 14.239 Å, β = 117.93 °
Rb ×4 at 0.3244 0.8590 0.5850
Rb ×4 at 0.9622 0.5171 0.6867
B ×4 at 0.1589 0.2535 0.4774
B ×4 at 0.4281 0.3014 0.5209
B ×4 at 0.3677 0.1455 0.5372
B ×4 at 0.2677 0.3844 0.5656
B ×4 at 0.1840 0.1627 0.5902
B ×4 at 0.6043 0.2091 0.6170
B ×4 at 0.0672 0.3003 0.5608
B ×4 at 0.5212 0.3285 0.6615
B ×4 at 0.4633 0.1712 0.6801
B ×4 at 0.2911 0.2925 0.6772
H ×4 at 0.6440 0.9418 0.5148
H ×4 at 0.5300 0.6519 0.5428
H ×4 at 0.9575 0.7563 0.6163
H ×4 at 0.2463 0.4906 0.5497
H ×4 at 0.7774 0.1801 0.6350
H ×4 at 0.0881 0.0758 0.5946
H ×4 at 0.8954 0.3299 0.5430
H ×4 at 0.7165 0.8188 0.7430
H ×4 at 0.5364 0.1051 0.7555
H ×4 at 0.6453 0.4003 0.7207
Volume 125.2 Å³ per formula unit, formation energy -3.43 eV per formula unit

---

### RbB6H6
Space group Fm-3 (No. 202), 104 atoms in the conventional cell
Cell: a = 10.723 Å
Rb ×8 at 0.2500 0.7500 0.2500
B ×48 at 0.4175 0.1340 0.0000
H ×48 at 0.1398 0.7296 0.0000
Volume 154.1 Å³ per formula unit, formation energy -5.05 eV per formula unit

---

### RbYB4H16
Space group P2_1/c (No. 14), 88 atoms in the conventional cell
Cell: a = 7.971 Å, b = 11.951 Å, c = 12.861 Å, β = 127.91 °
Rb ×4 at 0.0757 0.9624 0.8309
Y ×4 at 0.5912 0.6787 0.8307
B ×4 at 0.5377 0.8469 0.9167
B ×4 at 0.2368 0.6202 0.6351
B ×4 at 0.8200 0.7185 0.7661
B ×4 at 0.7509 0.5280 0.9937
H ×4 at 0.5150 0.9288 0.9600
H ×4 at 0.7259 0.8322 0.9654
H ×4 at 0.4779 0.7616 0.9393
H ×4 at 0.4382 0.8525 0.7963
H ×4 at 0.0641 0.5919 0.5409
H ×4 at 0.3698 0.5453 0.6755
H ×4 at 0.3019 0.7024 0.6118
H ×4 at 0.2357 0.6460 0.7275
H ×4 at 0.9350 0.7331 0.7369
H ×4 at 0.6825 0.7917 0.7226
H ×4 at 0.9190 0.7148 0.8865
H ×4 at 0.7222 0.6292 0.7217
H ×4 at 0.8209 0.4520 0.0702
H ×4 at 0.5658 0.5502 0.9481
H ×4 at 0.8524 0.6163 0.0420
H ×4 at 0.7496 0.5071 0.8992
Volume 241.6 Å³ per formula unit, formation energy -7.62 eV per formula unit


## Relaxed crystal structures (±0.05 eV/atom)

### H8B9S
Space group P2_1/c (No. 14), 72 atoms in the conventional cell
Cell: a = 6.326 Å, b = 9.674 Å, c = 13.028 Å, β = 113.31 °
B ×4 at 0.6591 0.6973 0.7587; neighbours 1 H at 1.18 Å, 4 B at 1.70 Å
B ×4 at 0.9278 0.6459 0.8459; neighbours 1 H at 1.19 Å, 5 B at 1.70–1.85 Å
B ×4 at 0.8242 0.8248 0.8432; neighbours 1 H at 1.19 Å, 5 B at 1.71–1.85 Å
B ×4 at 0.5598 0.7590 0.8539; neighbours 1 H at 1.19 Å, 5 B at 1.70–1.85 Å
B ×4 at 0.6638 0.5801 0.8568; neighbours 1 H at 1.18 Å, 5 B at 1.70–1.85 Å
B ×4 at 0.0504 0.7568 0.9633; neighbours 1 H at 1.18 Å, 4 B at 1.78–1.93 Å, 1 S at 1.92 Å
B ×4 at 0.7803 0.8397 0.9695; neighbours 1 H at 1.18 Å, 4 B at 1.78–1.92 Å, 1 S at 1.93 Å
B ×4 at 0.6631 0.6600 0.9792; neighbours 1 H at 1.18 Å, 4 B at 1.77–1.93 Å, 1 S at 1.92 Å
B ×4 at 0.9333 0.5750 0.9733; neighbours 5 B at 1.68–1.93 Å, 1 S at 1.93 Å
H ×4 at 0.5675 0.6909 0.6604; neighbours 1 B at 1.18 Å
H ×4 at 0.0545 0.5957 0.8091; neighbours 1 B at 1.19 Å
H ×4 at 0.8634 0.9277 0.8044; neighbours 1 B at 1.19 Å
H ×4 at 0.3719 0.8060 0.8244; neighbours 1 B at 1.19 Å
H ×4 at 0.4350 0.5264 0.1707; neighbours 1 B at 1.18 Å
H ×4 at 0.2413 0.7975 0.9960; neighbours 1 B at 1.18 Å
H ×4 at 0.7561 0.9460 0.0080; neighbours 1 B at 1.18 Å
H ×4 at 0.5459 0.6227 0.0250; neighbours 1 B at 1.18 Å
S ×4 at 0.9627 0.7130 0.0847; neighbours 4 B at 1.92 Å
Volume 183.1 Å³ per formula unit, formation energy -0.071 eV/atom
~~~

Extra-galactic HII Regions

Book Description